[Given]
+++
Enthalpies of homolysis (calculated, isolated molecules, 298.15 K, ±0.5 kcal/mol):

CS(=O)c1cccc(CCl)c1

bond: radicals formed | enthalpy of homolysis (kcal/mol)
C-H: CS(=O)c1cc[c]c(CCl)c1 + hydrogen atom ([H]) | 113.5
C-H: CS(=O)c1[c]c(CCl)ccc1 + hydrogen atom ([H]) | 113.1
C-H: CS(=O)c1[c]ccc(CCl)c1 + hydrogen atom ([H]) | 113.1
C-H: CS(=O)c1c[c]cc(CCl)c1 + hydrogen atom ([H]) | 112.9
C-H: [CH2]S(=O)c1cccc(CCl)c1 + hydrogen atom ([H]) | 102.4
C-C: CS(=O)c1c[c]ccc1 + [CH2]Cl | 100.6
C-H: CS(=O)c1cccc([CH]Cl)c1 + hydrogen atom ([H]) | 86.2
C-Cl: [CH2]c1cccc(S(C)=O)c1 + chlorine atom ([Cl]) | 71.4
C-S: C[S]=O + ClCc1c[c]ccc1 | 65.9
C-S: methyl radical ([CH3]) + O=[S]c1cccc(CCl)c1 | 51.5

ClCc1cccc(-c2ccc(Cl)cc2)c1

C-C: ClCc1c[c]ccc1 + Clc1cc[c]cc1 | 118.9
C-H: ClCc1cccc(-c2c[c]c(Cl)cc2)c1 + hydrogen atom ([H]) | 114.5
C-H: ClCc1[c]ccc(-c2ccc(Cl)cc2)c1 + hydrogen atom ([H]) | 113.5
C-H: ClCc1[c]c(-c2ccc(Cl)cc2)ccc1 + hydrogen atom ([H]) | 113.0
C-H: ClCc1c[c]cc(-c2ccc(Cl)cc2)c1 + hydrogen atom ([H]) | 112.9
C-H: ClCc1cc[c]c(-c2ccc(Cl)cc2)c1 + hydrogen atom ([H]) | 112.9
C-H: ClCc1cccc(-c2[c]cc(Cl)cc2)c1 + hydrogen atom ([H]) | 112.8
C-C: [CH2]Cl + Clc1ccc(-c2c[c]ccc2)cc1 | 100.8
C-Cl: ClCc1cccc(-c2cc[c]cc2)c1 + chlorine atom ([Cl]) | 97.2
C-H: Cl[CH]c1cccc(-c2ccc(Cl)cc2)c1 + hydrogen atom ([H]) | 86.4
C-Cl: chlorine atom ([Cl]) + [CH2]c1cccc(-c2ccc(Cl)cc2)c1 | 71.7

ClCc1cccc(Br)c1

C-H: ClCc1[c]c(Br)ccc1 + hydrogen atom ([H]) | 114.5
C-H: ClCc1cc[c]c(Br)c1 + hydrogen atom ([H]) | 114.3
C-H: ClCc1[c]ccc(Br)c1 + hydrogen atom ([H]) | 113.8
C-H: ClCc1c[c]cc(Br)c1 + hydrogen atom ([H]) | 113.0
C-C: [CH2]Cl + Brc1c[c]ccc1 | 100.5
C-H: Cl[CH]c1cccc(Br)c1 + hydrogen atom ([H]) | 86.4
C-Br: ClCc1c[c]ccc1 + bromine atom ([Br]) | 82.0
C-Cl: chlorine atom ([Cl]) + [CH2]c1cccc(Br)c1 | 71.2

ClCc1cccc(C2CC2)c1

C-H: ClCc1[c]ccc(C2CC2)c1 + hydrogen atom ([H]) | 113.5
C-C: ClCc1c[c]ccc1 + [CH]1CC1 | 112.9
C-H: ClCc1c[c]cc(C2CC2)c1 + hydrogen atom ([H]) | 112.7
C-H: ClCc1[c]c(C2CC2)ccc1 + hydrogen atom ([H]) | 112.5
C-H: ClCc1cc[c]c(C2CC2)c1 + hydrogen atom ([H]) | 112.4
C-H: ClCc1cccc(C2[CH]C2)c1 + hydrogen atom ([H]) | 108.3
C-C: [CH2]Cl + [c]1cccc(C2CC2)c1 | 100.7
C-H: ClCc1cccc([C]2CC2)c1 + hydrogen atom ([H]) | 97.7
C-H: Cl[CH]c1cccc(C2CC2)c1 + hydrogen atom ([H]) | 86.4
C-Cl: chlorine atom ([Cl]) + [CH2]c1cccc(C2CC2)c1 | 71.7

ClCc1cccc(C2CCC2)c1

C-H: ClCc1[c]ccc(C2CCC2)c1 + hydrogen atom ([H]) | 113.4
C-H: ClCc1c[c]cc(C2CCC2)c1 + hydrogen atom ([H]) | 112.7
C-H: ClCc1[c]c(C2CCC2)ccc1 + hydrogen atom ([H]) | 112.4
C-H: ClCc1cc[c]c(C2CCC2)c1 + hydrogen atom ([H]) | 112.3
C-C: ClCc1c[c]ccc1 + [CH]1CCC1 | 104.1
C-C: [CH2]Cl + [c]1cccc(C2CCC2)c1 | 100.7
C-H: ClCc1cccc(C2[CH]CC2)c1 + hydrogen atom ([H]) | 100.3
C-H: ClCc1cccc(C2C[CH]C2)c1 + hydrogen atom ([H]) | 100.1
C-H: Cl[CH]c1cccc(C2CCC2)c1 + hydrogen atom ([H]) | 86.3
C-H: ClCc1cccc([C]2CCC2)c1 + hydrogen atom ([H]) | 86.1
C-Cl: chlorine atom ([Cl]) + [CH2]c1cccc(C2CCC2)c1 | 71.7

O=Cc1cccc(CCl)c1

C-H: O=Cc1[c]c(CCl)ccc1 + hydrogen atom ([H]) | 113.9
C-H: O=Cc1[c]ccc(CCl)c1 + hydrogen atom ([H]) | 113.7
C-H: O=Cc1cc[c]c(CCl)c1 + hydrogen atom ([H]) | 113.3
C-H: O=Cc1c[c]cc(CCl)c1 + hydrogen atom ([H]) | 113.2
C-C: O=Cc1c[c]ccc1 + [CH2]Cl | 100.6
C-C: formyl radical ([CH]=O) + ClCc1c[c]ccc1 | 98.9
C-H: O=[C]c1cccc(CCl)c1 + hydrogen atom ([H]) | 91.1
C-H: O=Cc1cccc([CH]Cl)c1 + hydrogen atom ([H]) | 86.4
C-Cl: [CH2]c1cccc(C=O)c1 + chlorine atom ([Cl]) | 71.3

BrCCc1cccc(Br)c1
+++

[Exercise]
Write out the material further up again, unchanged.

[Solution]
Enthalpies of homolysis (calculated, isolated molecules, 298.15 K, ±0.5 kcal/mol):

CS(=O)c1cccc(CCl)c1

bond: radicals formed | enthalpy of homolysis (kcal/mol)
C-H: CS(=O)c1cc[c]c(CCl)c1 + hydrogen atom ([H]) | 113.5
C-H: CS(=O)c1[c]c(CCl)ccc1 + hydrogen atom ([H]) | 113.1
C-H: CS(=O)c1[c]ccc(CCl)c1 + hydrogen atom ([H]) | 113.1
C-H: CS(=O)c1c[c]cc(CCl)c1 + hydrogen atom ([H]) | 112.9
C-H: [CH2]S(=O)c1cccc(CCl)c1 + hydrogen atom ([H]) | 102.4
C-C: CS(=O)c1c[c]ccc1 + [CH2]Cl | 100.6
C-H: CS(=O)c1cccc([CH]Cl)c1 + hydrogen atom ([H]) | 86.2
C-Cl: [CH2]c1cccc(S(C)=O)c1 + chlorine atom ([Cl]) | 71.4
C-S: C[S]=O + ClCc1c[c]ccc1 | 65.9
C-S: methyl radical ([CH3]) + O=[S]c1cccc(CCl)c1 | 51.5

ClCc1cccc(-c2ccc(Cl)cc2)c1

C-C: ClCc1c[c]ccc1 + Clc1cc[c]cc1 | 118.9
C-H: ClCc1cccc(-c2c[c]c(Cl)cc2)c1 + hydrogen atom ([H]) | 114.5
C-H: ClCc1[c]ccc(-c2ccc(Cl)cc2)c1 + hydrogen atom ([H]) | 113.5
C-H: ClCc1[c]c(-c2ccc(Cl)cc2)ccc1 + hydrogen atom ([H]) | 113.0
C-H: ClCc1c[c]cc(-c2ccc(Cl)cc2)c1 + hydrogen atom ([H]) | 112.9
C-H: ClCc1cc[c]c(-c2ccc(Cl)cc2)c1 + hydrogen atom ([H]) | 112.9
C-H: ClCc1cccc(-c2[c]cc(Cl)cc2)c1 + hydrogen atom ([H]) | 112.8
C-C: [CH2]Cl + Clc1ccc(-c2c[c]ccc2)cc1 | 100.8
C-Cl: ClCc1cccc(-c2cc[c]cc2)c1 + chlorine atom ([Cl]) | 97.2
C-H: Cl[CH]c1cccc(-c2ccc(Cl)cc2)c1 + hydrogen atom ([H]) | 86.4
C-Cl: chlorine atom ([Cl]) + [CH2]c1cccc(-c2ccc(Cl)cc2)c1 | 71.7

ClCc1cccc(Br)c1

C-H: ClCc1[c]c(Br)ccc1 + hydrogen atom ([H]) | 114.5
C-H: ClCc1cc[c]c(Br)c1 + hydrogen atom ([H]) | 114.3
C-H: ClCc1[c]ccc(Br)c1 + hydrogen atom ([H]) | 113.8
C-H: ClCc1c[c]cc(Br)c1 + hydrogen atom ([H]) | 113.0
C-C: [CH2]Cl + Brc1c[c]ccc1 | 100.5
C-H: Cl[CH]c1cccc(Br)c1 + hydrogen atom ([H]) | 86.4
C-Br: ClCc1c[c]ccc1 + bromine atom ([Br]) | 82.0
C-Cl: chlorine atom ([Cl]) + [CH2]c1cccc(Br)c1 | 71.2

ClCc1cccc(C2CC2)c1

C-H: ClCc1[c]ccc(C2CC2)c1 + hydrogen atom ([H]) | 113.5
C-C: ClCc1c[c]ccc1 + [CH]1CC1 | 112.9
C-H: ClCc1c[c]cc(C2CC2)c1 + hydrogen atom ([H]) | 112.7
C-H: ClCc1[c]c(C2CC2)ccc1 + hydrogen atom ([H]) | 112.5
C-H: ClCc1cc[c]c(C2CC2)c1 + hydrogen atom ([H]) | 112.4
C-H: ClCc1cccc(C2[CH]C2)c1 + hydrogen atom ([H]) | 108.3
C-C: [CH2]Cl + [c]1cccc(C2CC2)c1 | 100.7
C-H: ClCc1cccc([C]2CC2)c1 + hydrogen atom ([H]) | 97.7
C-H: Cl[CH]c1cccc(C2CC2)c1 + hydrogen atom ([H]) | 86.4
C-Cl: chlorine atom ([Cl]) + [CH2]c1cccc(C2CC2)c1 | 71.7

ClCc1cccc(C2CCC2)c1

C-H: ClCc1[c]ccc(C2CCC2)c1 + hydrogen atom ([H]) | 113.4
C-H: ClCc1c[c]cc(C2CCC2)c1 + hydrogen atom ([H]) | 112.7
C-H: ClCc1[c]c(C2CCC2)ccc1 + hydrogen atom ([H]) | 112.4
C-H: ClCc1cc[c]c(C2CCC2)c1 + hydrogen atom ([H]) | 112.3
C-C: ClCc1c[c]ccc1 + [CH]1CCC1 | 104.1
C-C: [CH2]Cl + [c]1cccc(C2CCC2)c1 | 100.7
C-H: ClCc1cccc(C2[CH]CC2)c1 + hydrogen atom ([H]) | 100.3
C-H: ClCc1cccc(C2C[CH]C2)c1 + hydrogen atom ([H]) | 100.1
C-H: Cl[CH]c1cccc(C2CCC2)c1 + hydrogen atom ([H]) | 86.3
C-H: ClCc1cccc([C]2CCC2)c1 + hydrogen atom ([H]) | 86.1
C-Cl: chlorine atom ([Cl]) + [CH2]c1cccc(C2CCC2)c1 | 71.7

O=Cc1cccc(CCl)c1

C-H: O=Cc1[c]c(CCl)ccc1 + hydrogen atom ([H]) | 113.9
C-H: O=Cc1[c]ccc(CCl)c1 + hydrogen atom ([H]) | 113.7
C-H: O=Cc1cc[c]c(CCl)c1 + hydrogen atom ([H]) | 113.3
C-H: O=Cc1c[c]cc(CCl)c1 + hydrogen atom ([H]) | 113.2
C-C: O=Cc1c[c]ccc1 + [CH2]Cl | 100.6
C-C: formyl radical ([CH]=O) + ClCc1c[c]ccc1 | 98.9
C-H: O=[C]c1cccc(CCl)c1 + hydrogen atom ([H]) | 91.1
C-H: O=Cc1cccc([CH]Cl)c1 + hydrogen atom ([H]) | 86.4
C-Cl: [CH2]c1cccc(C=O)c1 + chlorine atom ([Cl]) | 71.3

BrCCc1cccc(Br)c1

Another day, another unpredictable London commute...
Along with the change in seasons, the crisp snap in the air, and the ever-earlier descent into dusk each evening; there seems to be a change in people. Maybe it's naivety to London, or random coincidences, but to me it seems that lately, people have been unleashing a streak of madness during the evening commute.
The other night, I witnessed two City-types (our bus is from the City to the East End, so it's packed full of suits, laptop bags and the odd very posh school child normally) come to physical blows for no apparent reason.
One woman, sat by the window, was blocked in by another woman. Both were smartly dressed, respectable looking business people. I was lost in my own world of very loud earphones filling my brain with feeling alive and emptying the feeling of being at work, and trying to ignore the guy next to me who was clearly late for something. You know the type. Glancing at his watch every 3 seconds, huffing and puffing, and his knee jiggling against me like someone who's just returned from a particularly chemical-heavy rave and is still twitching to the now non-existent tunes.
As I tried to move away from Nervous Man, I noticed the woman next to the window stand up. I instinctively turned my headphones down from 11 to hear the commotion. The lady blocking her path simply refused to move. As in just point blank refused - she sat there like a stone. Now I have no idea if these women know each other but it did escalate into quite a scene of fisticuffs, people were visibly turning their ipods down to listen in...
A few nights ago No'rn I'ron and I got on the bus after work, she went upstairs as usual and I remained on the lower deck. (I don't like going upstairs if I am carrying my laptop, coat, handbag etc as I always feel like I am going to stack it down the steep stairs, I seem to be really at the mercy of inertia in that tiny stairwell)
I am losing myself in Twitter and tunes as usual when I get a text.
NI: "There is a woman in front of me emotionally abusing this guy - thinks she's Dita von Teese - more like her Nan. I l'il bit afraid"
Laughing, I reply:
"I just laughed out loud. WTF. I'm blasting out Jay-Z"
NI: "They comin!"
Alas the time it took to send the text down the stairwell of inertia, they'd gone and I missed them. Shame as I was looking forward to seeing an old Burlesque type, with her emotionally trapped boyfriend.
I flicked through my playlist and was enjoying some M.I.A., when my iPhone dinged again.
NI: "Help Me. Norn Irish guy won't stop talking to me and he's really drunk. For f*cks sake!"
Me: "What's going on today?! You should come downstairs"
NI: "He's goin to shout stuff! I may jump out window!"
Me: "What's he shouting? Tunes turned down but can't hear him...?"
NI: "Down his fone, that I'm young and good lookin but I won't talk to him!"
She actually looked traumatised when she came downstairs from being subjected to this, with the sympathy of the bus onlookers as they watched this drunk bloke sit next to her and talk about her to someone on the phone.
The worst commute was Thursday. We'd had a HUGE day at work on Wednesday, with the traditional night out afterwards, suffice to say, by 6pm Thursday we were both hanging by a thread onto our sanity and basic brain processes. We were ready for a nice, easy trip home to tea, toast and PJs.
Just to test our patience a little bit, the number 26 bus decided to stop outside Liverpool St station for a good 10-15 minutes, before deciding, yes, the indicators on the bus were broken, so we'd need to hop off.
At this point we had faces like thunder and there were no swear words that accurately conveyed our frustration. Now we could have made our lives easier and hopped on the tube one stop, but no, I had crap to carry and insisted we should just hop on the next bus going our way, easy.
We chose a Bethnal Green bus instead of our usual one and oh, how we regretted it. All seemed fine for the first five minutes, except the irritating chatter of other passengers, until the bus stopped and some skinny little London hoodrat got on and flashed his Oyster card. The driver must have said something about it not being valid, and this kid (looked about 14 but you never know) launched into a tirade of argument,
"Da fing is yeah, dis is VALID like, you should check da website man, check da website! " etc etc.
He might have had a point, I've no idea what the contentious issue was. BUT he carried on yelling in the driver's face for the next four stops. THE DRIVER'S LET YOU ON THE BUS ANYWAY, WHAT'S THE PROBLEM?! Shut. Up.
The whole bus was watching this, except a massively annoying couple next to me who insisted on talking really loudly in the way you do when you know other people are listening. It was 'conversational' but in a 'how many big words can I get into this sentence? I might roadtest this loud discussion to showcase my surpressed stand up comedy desires' sort of way. They looked like the least fun couple ever.
Needless to say, this journey had taken over an hour and I was incandescent with rage. No'rn I'ron was practically in tears with tiredness and frustration by now; and on the verge of a massive two-year-old style paddy, and I was actually rationalising whether I could take this noisy chav idiot out with my laptop bag. (I came to the conclusion that, yes, yes I could, but since he was all up in the driver's grill, I'd endanger the lives of fellow commuters.) In all honesty though, since at that point I just HATED PEOPLE, perhaps I should have done everyone a favour and bowled my Dell right up the bus aisle into hoodrat's annoying face.
What is wrong with everyone?